HSP : Hot Soup Processor ver3.6 / onion software 1997-2021(c)
"HSP TV folder material" is an image and sound data file that can be freely used when presenting a work. With a simple license, it can be used for works other than HSP.
You can also freely refer to "WebDish Service" , which allows you to publish HSP scripts on the Web.
I hope that many works will be created by utilizing "HSPTV folder material" and "WebDish material".
HSP3.6 WebDish material data https://dev.onionsoft.net/seed/webdish_res.html
You can easily refer to the material from the HSP script.
picload dir_tv+"bg01.jpg"
The HSPTV folder is referenced by writing the file name after "dir_tv +".
(HSP3Dish searches the material in the HSPTV folder by default without entering dir_tv.)
When creating an executable file and distributing it, use the #pack or #epack instruction to distribute only the necessary materials.
Please note that it needs to be added as a resource.
In HSP3.6β3 or later, a module for loading resources in a batch is provided.
#include "hsptv_res.as"
By writing the above at the beginning of the script, the following instructions will be added.
hsptv_se _p1 Load sound effects together _p1: 1 = Simple sound effect (SE01 ~ SE15) _p1: 2 = Real sound effects (SND01 to SND19) (After that, it can be played with mmplay SE01 etc.) hsptv_tamadot _p1 Read Tamane-chan 2D pixel art material _p1 : 0=64~64 1=32~32 (The screen buffer ID is assigned to tamadot) (It will be possible to display by ceput tamadot, number) hsptv_tamane _p1 Read Tamane-chan 2D standing picture material _p1: 0 = 256 x 512 dots, 1-8 = 512 x 1024 dots (The screen buffer ID is assigned to tamas) (Ceput tamas, can be displayed by number) hsptv_tamasc _p1 Read Tamane-chan uniform material _p1: 1 to 5 (variations) (The screen buffer ID is assigned to tamasc) hsptv_keisc _p1 Read professional student uniform material _p1: 1 to 5 (variations) (The screen buffer ID is assigned to keisc) hsptv_tamawiz _p1 Tamane-chan witch Load material _p1: 1 to 10 (variations) (The screen buffer ID is assigned to tamawiz) hsptv_keiknight _p1 Read the material of professional student knight _p1: 1 to 10 (variations) (The screen buffer ID is assigned to keiknight)
=====
Bond dissociation enthalpies (computed, isolated molecules, 298.15 K, some bonds left out, ±2 kJ/mol)

CS(=O)(=O)C1CCCC(CO)N1

bond: radicals formed; bond dissociation enthalpy (kJ/mol)
O-H: CS(=O)(=O)C1CCCC(C[O])N1 + [H] (hydrogen atom); 442.2
C-H: [CH2]S(=O)(=O)C1CCCC(CO)N1 + [H] (hydrogen atom); 436.6
C-H: CS(=O)(=O)C1CC[CH]C(CO)N1 + [H] (hydrogen atom); 419.3
C-H: CS(=O)(=O)C1[CH]CCC(CO)N1 + [H] (hydrogen atom); 418.5
C-H: CS(=O)(=O)C1C[CH]CC(CO)N1 + [H] (hydrogen atom); 414.3
N-H: CS(=O)(=O)C1CCCC(CO)[N]1 + [H] (hydrogen atom); 404.3
C-O: [CH2]C1CCCC(S(C)(=O)=O)N1 + [OH] (hydroxyl radical); 399.4
C-H: CS(=O)(=O)C1CCCC([CH]O)N1 + [H] (hydrogen atom); 394.8
C-H: CS(=O)(=O)C1CCC[C](CO)N1 + [H] (hydrogen atom); 386.9
C-H: CS(=O)(=O)[C]1CCCC(CO)N1 + [H] (hydrogen atom); 367.2
C-C: CS(=O)(=O)C1CCC[CH]N1 + [CH2]O; 342.9
C-S: [CH3] (methyl radical) + O=[S](=O)C1CCCC(CO)N1; 284.5
C-S: C[S](=O)=O + OCC1CCC[CH]N1; 278.5

CC(=O)OCOc1cccc(Br)c1

C-H: CC(=O)OCOc1cc[c]c(Br)c1 + [H] (hydrogen atom); 481.2
C-H: CC(=O)OCOc1[c]c(Br)ccc1 + [H] (hydrogen atom); 478.4
C-H: CC(=O)OCOc1[c]ccc(Br)c1 + [H] (hydrogen atom); 476.5
C-H: CC(=O)OCOc1c[c]cc(Br)c1 + [H] (hydrogen atom); 472.4
C-O: CC(=O)OC[O] + Brc1c[c]ccc1; 417.3
C-H: CC(=O)O[CH]Oc1cccc(Br)c1 + [H] (hydrogen atom); 416.2
C-H: [CH2]C(=O)OCOc1cccc(Br)c1 + [H] (hydrogen atom); 412.8
C-O: C[C]=O (acetyl radical) + [O]COc1cccc(Br)c1; 407.7
C-C: [CH3] (methyl radical) + O=[C]OCOc1cccc(Br)c1; 395.8
C-O: CC([O])=O + [CH2]Oc1cccc(Br)c1; 375.4
C-Br: CC(=O)OCOc1c[c]ccc1 + [Br] (bromine atom); 343.0
C-O: [CH2]OC(C)=O + [O]c1cccc(Br)c1; 293.2

O=C(OO)C1CC(F)CO1

C-F: O=C(OO)C1C[CH]CO1 + [F] (fluorine atom); 469.3
C-H: O=C(OO)C1C[C](F)CO1 + [H] (hydrogen atom); 423.3
C-H: O=C(OO)C1[CH]C(F)CO1 + [H] (hydrogen atom); 418.5
O-H: [O]OC(=O)C1CC(F)CO1 + [H] (hydrogen atom); 404.7
C-H: O=C(OO)C1CC(F)[CH]O1 + [H] (hydrogen atom); 394.3
C-H: O=C(OO)[C]1CC(F)CO1 + [H] (hydrogen atom); 352.8
C-O: O=[C]C1CC(F)CO1 + [O]O; 339.9
O-O: [O]C(=O)C1CC(F)CO1 + [OH] (hydroxyl radical); 192.1

CC(C)C(C)C(=O)NCS(C)(=O)=O

N-H: CC(C)C(C)C(=O)[N]CS(C)(=O)=O + [H] (hydrogen atom); 464.4
C-H: [CH2]S(=O)(=O)CNC(=O)C(C)C(C)C + [H] (hydrogen atom); 435.7
C-H: [CH2]C(C(=O)NCS(C)(=O)=O)C(C)C + [H] (hydrogen atom); 424.5
C-H: [CH2]C(C)C(C)C(=O)NCS(C)(=O)=O + [H] (hydrogen atom); 424.4
C-N: CC(C)C(C)C([NH])=O + [CH2]S(C)(=O)=O; 420.1
C-N: CC(C)C(C)[C]=O + CS(=O)(=O)C[NH]; 412.9
C-H: C[C](C)C(C)C(=O)NCS(C)(=O)=O + [H] (hydrogen atom); 401.3
C-H: CC(C)C(C)C(=O)N[CH]S(C)(=O)=O + [H] (hydrogen atom); 393.9
C-H: C[C](C(=O)NCS(C)(=O)=O)C(C)C + [H] (hydrogen atom); 386.0
C-C: C[CH]C(C)C + CS(=O)(=O)CN[C]=O; 372.8
C-C: [CH3] (methyl radical) + C[CH]C(C)C(=O)NCS(C)(=O)=O; 368.6
C-C: CC(C)[CH]C(=O)NCS(C)(=O)=O + [CH3] (methyl radical); 348.4
C-C: C[CH]C (isopropyl radical) + C[CH]C(=O)NCS(C)(=O)=O; 337.7
C-S: CC(C)C(C)C(=O)NC[S](=O)=O + [CH3] (methyl radical); 301.6
C-S: [CH2]NC(=O)C(C)C(C)C + C[S](=O)=O; 278.7

CC(C)(C)COCOCC1CO1

C-H: CC(C)(C)COCOCC1[CH]O1 + [H] (hydrogen atom); 433.6
C-H: [CH2]C(C)(C)COCOCC1CO1 + [H] (hydrogen atom); 430.4
C-H: CC(C)(C)COCOC[C]1CO1 + [H] (hydrogen atom); 430.4
C-H: CC(C)(C)CO[CH]OCC1CO1 + [H] (hydrogen atom); 408.6
C-H: CC(C)(C)[CH]OCOCC1CO1 + [H] (hydrogen atom); 405.2
C-C: [CH2]OCOCC(C)(C)C + [CH]1CO1; 390.2
C-H: CC(C)(C)COCO[CH]C1CO1 + [H] (hydrogen atom); 388.8
C-O: [CH2]OCC(C)(C)C + [O]CC1CO1; 375.3
C-C: [CH3] (methyl radical) + C[C](C)COCOCC1CO1; 372.1
C-O: CC(C)(C)C[O] + [CH2]OCC1CO1; 371.6
=====
-- end --
baku.png ball64.png bg.png bg01.jpg bg02.jpg bg03.jpg bg04.jpg bg05.jpg bg06.jpg bg07.jpg bg08.jpg bg09.jpg bg10.jpg bgpeas.png bgsmoke.png bgtex.png bom.png btn_hard.png btn_hsptv.png chr.png cookgirl.png dankun.png efx.png efx2.png face1.png face2.png fontchr.png gamechr.png hsp3dish.png hsp3scr.jpg hsptv_img.png janbg.png janpai.png jp6girl.png jpchr.png kei_knight1_1.png kei_knight1_2.png kei_knight1_3.png kei_knight1_4.png kei_knight1_5.png kei_knight2_1.png kei_knight2_2.png kei_knight2_3.png kei_knight2_4.png kei_knight2_5.png kei_school1_1.png kei_school1_2.png kei_school1_3.png kei_school1_4.png kei_school1_5.png king_knight.png koma.png logop.png mapbg.png mini_kei.png mini_tamane.png onibtn.png parts.png pronama.png punichr.png runner.png sozai1.jpg sozai10.jpg sozai11.jpg sozai12.jpg sozai13.jpg sozai14.jpg sozai15.jpg sozai2.jpg sozai3.jpg sozai4.jpg sozai5.jpg sozai6.jpg sozai7.jpg sozai8.jpg sozai9.jpg tamadot.png tamaface.png tamane_b.png tamane_b1.png tamane_b2.png tamane_b3.png tamane_b4.png tamane_b5.png tamane_b6.png tamane_b7.png tamane_b8.png tamane_s.png tamane_s1.png tamane_s2.png tamane_s3.png tamane_s4.png tamane_s5.png tamane_s6.png tamane_s7.png tamane_s8.png tamane_school1_1.png tamane_school1_2.png tamane_school1_3.png tamane_school1_4.png tamane_school1_5.png tamane_wizard1_1.png tamane_wizard1_2.png tamane_wizard1_3.png tamane_wizard1_4.png tamane_wizard1_5.png tamane_wizard2_1.png tamane_wizard2_2.png tamane_wizard2_3.png tamane_wizard2_4.png tamane_wizard2_5.png tamane_y1.png tamane_y2.png tcard.png textile.png treeset.png trump.png typegirl.png yama.jpg yama2.jpg
bgm04.mid bgm06.mid bgm1.mid bgm10.mid bgm11.mid bgm12.mid bgm13.mid bgm14.mid bgm15.mid bgm16.mid bgm17.mid bgm18.mid bgm19.mid bgm2.mid bgm20.mid bgm3.mid bgm5.mid bgm7.mid bgm8.mid bgm9.mid explos.wav inject.wav jp_dead.wav jp_jump.wav se01.wav se02.wav se03.wav se04.wav se05.wav se06.wav se07.wav se08.wav se09.wav se10.wav se11.wav se12.wav se13.wav se14.wav se15.wav se_aaa.wav se_block2.wav se_bom.wav se_break.wav se_break2.wav se_break3.wav se_click.wav se_foot.wav se_jump.wav se_jump2.wav se_puyo.wav se_shot.wav se_shot2.wav se_tyuiin.wav sel.wav
The HSPTV folder material is provided as part of the full HSP (Hot Soup Procrssor) set and is copyrighted by onion software.
The HSPTV folder material can be freely used, modified, and distributed when the user creates the software. When writing the copyright, please post as follows.
HSP3.6 WebDish material data https://dev.onionsoft.net/seed/webdish_res.html
Professional student and professional student collaboration materials are distributed according to the professional student usage guidelines.
https://kei.pronama.jp/guideline/ (C) Pronama LLC
Even if you use the HSPTV folder material, you are not obliged to make a copyright notice. However, if you want to use it for commercial purposes or sell the material itself, please contact the author (onion software). Except for some data, there is no restriction on the use even for commercial use, so We will inform you about the provision of licenses individually.